Input.
<<<
C2H2 on small clusters, the lowest of 8 relaxations from just above the surface (from a machine-learned potential, ±0.03 eV), calculated:

on,energy gained (eV),outcome
block of (NaCl)36,0.21,stays whole
block of (LiF)36,0.12,stays whole
block of (CaO)36,0.41,stays whole
a flake of graphene (C54H18),0.15,stays whole
block of (MgO)36,0.20,stays whole

---

C2H6 on small clusters, the lowest of 8 relaxations from just above the surface (machine-learned potential, ±0.03 eV):

| on | energy gained (eV) | outcome |
| --- | --- | --- |
| block of (MgO)36 | 0.16 | stays whole |
| block of (LiF)36 | 0.11 | stays whole |
| block of (NaCl)36 | 0.15 | stays whole |
| a flake of graphene (C54H18) | 0.20 | stays whole |
| block of (CaO)36 | 0.20 | stays whole |

---

HF on small clusters, the lowest of 8 relaxations from just above the surface (machine-learned potential, ±3 kJ/mol):

on                            energy gained (kJ/mol)  outcome
block of (NaCl)36             35                      stays whole
a flake of graphene (C54H18)  16                      stays whole
block of (CaO)36              158                     reacts
block of (MgO)36              106                     reacts
block of (LiF)36              35                      stays whole


**Effects of one substituent (calculated, isolated molecules, 298.15 K, ±0.02 eV)**

**Bond dissociation enthalpy**

substituent: molecule, product, bond dissociation enthalpy (eV)
2-oxopropyl: C=CC(CC(C)=O)OC(=O)CC=O, [CH]=CC(CC(C)=O)OC(=O)CC=O + [H], 4.824
H: C=CCOC(=O)CC=O, [CH]=CCOC(=O)CC=O + [H], 4.832
dimethylamino: C=CC(OC(=O)CC=O)N(C)C, [CH]=CC(OC(=O)CC=O)N(C)C + [H], 4.851
4-aminophenyl: C=CC(OC(=O)CC=O)c1ccc(N)cc1, [CH]=CC(OC(=O)CC=O)c1ccc(N)cc1 + [H], 4.855
methylsulfonyl: C=CC(OC(=O)CC=O)S(C)(=O)=O, [CH]=CC(OC(=O)CC=O)S(C)(=O)=O + [H], 4.863

**Proton affinity**

substituent: molecule, product, proton affinity (eV)
methylsulfonyl: CC(C)(C)COC(=O)OCS(C)(=O)=O, CC(C)(C)COC(=[OH+])OCS(C)(=O)=O, 8.758
formyl: CC(C)(C)COC(=O)OCC=O, CC(C)(C)COC(=[OH+])OCC=O, 8.766
H: COC(=O)OCC(C)(C)C, COC(=[OH+])OCC(C)(C)C, 8.770
phenoxy: CC(C)(C)COC(=O)OCOc1ccccc1, CC(C)(C)COC(=[OH+])OCOc1ccccc1, 8.899
hydroxymethyl: CC(C)(C)COC(=O)OCCO, CC(C)(C)COC(=[OH+])OCCO, 9.131

fluoro: Fc1ccc(F)nc1, Fc1ccc(F)[nH+]c1, 8.894
methoxy: COc1ccc(F)cn1, COc1ccc(F)c[nH+]1, 9.414
hydroxymethyl: OCc1ccc(F)cn1, OCc1ccc(F)c[nH+]1, 9.627
tert-butyl: CC(C)(C)c1ccc(F)cn1, CC(C)(C)c1ccc(F)c[nH+]1, 9.691
dimethylamino: CN(C)c1ccc(F)cn1, CN(C)c1ccc(F)c[nH+]1, 9.851
>>>

To do.
Which lines further up have "small" in them? List them unchanged.

Result.
C2H2 on small clusters, the lowest of 8 relaxations from just above the surface (from a machine-learned potential, ±0.03 eV), calculated:
C2H6 on small clusters, the lowest of 8 relaxations from just above the surface (machine-learned potential, ±0.03 eV):
HF on small clusters, the lowest of 8 relaxations from just above the surface (machine-learned potential, ±3 kJ/mol):

‘Tis the season for sustainability. C8’s B Corp Gift Initiative.
Ever received a gift that had you thinking, “This shit is going straight in the bin”?
It’s a common sentiment during Christmas, the most wonderful time of the year.
Let me set the scene, you sit around the Christmas tree, seeing everyone happily open gifts and it’ll soon be your turn. An anticipation, an excitement in your stomach is brewing. Will I get that new iPhone I asked for? Did Mum and Dad remember those cotton bedsheets I pointed out not-so-subtly at IN BED last month?
Finally, your name is called and it’s your turn to experience some holiday magic. You start by ripping off a gorgeously wrapped present (go Mum), you see the first glimpse and you’re excited, even a little nervous. But then….you come to a terrible, horrifying realisation – it’s a fucking Live, Laugh, Love sign from Target.
Unfortunately, this token of Mum and Dad’s holiday spirit will then make the gruelling yet popular journey from under the Christmas tree, to the bin, to the landfill where it will join a vast sea of millions of other unwanted, unloved gifts. But ‘tis the season to be jolly right? However, it truly can be and not all items bought and exchanged during Christmas need to end up in landfills, not if you choose them responsibly and intentionally.
Last year, as the holiday season began in agency land and the mass buying of soon-to-be landfill inhabitants started – the C8 team decided to do something different for our staff Christmas gift exchange. As a proud B Corp, we chose to not contribute to the dumpsite-bound frenzy and decided to buy from other fellow B Corps – businesses with a heart, a brain, and a conscience.
Purchasing from B Corps means investing in high-quality products that support local economies, ethical business practices, social responsibility, and transparency. Each team member carefully and consciously picked an item, ensuring it’d be something they’d use often and that wouldn’t be left to collect dust in their rooms.
From a Kathmandu Retreat Trolley and down jacket, high-quality fitness apparel from P.E Nation, and a Bellroy tech kit – the C8 team picked thoughtful presents that’ll last longer than that sad, unwanted Live Laugh Love sign.
So, next time you buy a loved one a gift, consider making it a moment of intentional and sustainable giving. Look for the “B Corp” badge or research companies that align with your values before you buy. The overflowing landfills, accelerating resource depletion, and increasing greenhouse gas emissions will thank you for it.
Here’s to purchasing presents that don’t end up in the dump yard where unwanted holiday items go for their eternal nap!
By Digital Account Manager Carolina Domínguez